=====
## Crystal structures (calculated, ±0.03 eV per atom)

### MnTl2GeTe4
Space group I-42m (No. 121), 16 atoms in the conventional cell
Cell: a = 8.343 Å, c = 6.977 Å
Mn ×2 at 0.5000 0.5000 0.5000; neighbours 4 Te at 2.77 Å
Tl ×4 at 0.0000 0.5000 0.0000; neighbours 4 Te at 3.48 Å, 2 Tl at 3.49 Å
Ge ×2 at 0.5000 0.5000 0.0000; neighbours 4 Te at 2.60 Å
Te ×8 at 0.1730 0.1730 0.2685; neighbours 1 Ge at 2.60 Å, 1 Mn at 2.77 Å, 2 Tl at 3.48 Å
Volume 242.8 Å³ per formula unit, formation energy -2.46 eV per formula unit
Same arrangement of atoms: HgTl2SnTe4, CdTl2SnTe4

### MgCrF4
Space group C2/c (No. 15), 24 atoms in the conventional cell
Cell: a = 10.974 Å, b = 5.549 Å, c = 4.939 Å, β = 112.25 °
Mg ×4 at 0.0000 0.1796 0.2500; neighbours 6 F at 1.93–2.06 Å
Cr ×4 at 0.2500 0.2500 0.0000; neighbours 4 F at 1.99 Å
F ×8 at 0.3658 0.1258 0.8050; neighbours 1 Mg at 1.93 Å, 1 Cr at 1.99 Å
F ×8 at 0.1028 0.1038 0.6673; neighbours 2 Mg at 1.98–2.06 Å, 1 Cr at 1.99 Å
Volume 69.6 Å³ per formula unit, formation energy -19.53 eV per formula unit

### Li2Fe2Si4O11
Space group P-1 (No. 2), 38 atoms in the conventional cell
Cell: a = 7.015 Å, b = 7.725 Å, c = 9.623 Å, α = 98.51 °, β = 101.69 °, γ = 115.49 °
Li ×2 at 0.0898 0.4237 0.5553; neighbours 4 O at 1.85–2.03 Å
Li ×2 at 0.6015 0.4303 0.5643; neighbours 4 O at 1.89–2.29 Å
Fe ×2 at 0.2950 0.2904 0.7284; neighbours 6 O at 1.98–2.46 Å
Fe ×2 at 0.8569 0.3255 0.7691; neighbours 5 O at 1.98–2.47 Å
Si ×2 at 0.7724 0.6251 0.9491; neighbours 4 O at 1.61–1.63 Å
Si ×2 at 0.0750 0.7707 0.7657; neighbours 4 O at 1.60–1.63 Å
Si ×2 at 0.5082 0.7735 0.7764; neighbours 4 O at 1.60–1.64 Å
Si ×2 at 0.1767 0.0350 0.3869; neighbours 4 O at 1.58–1.66 Å
O ×2 at 0.1705 0.3778 0.8813; neighbours 1 Si at 1.61 Å, 2 Fe at 2.03–2.08 Å
O ×2 at 0.6275 0.7407 0.9256; neighbours 2 Si at 1.62 Å
O ×2 at 0.6486 0.4062 0.8314; neighbours 1 Si at 1.63 Å, 2 Fe at 1.98–2.18 Å
O ×2 at 0.0050 0.7531 0.9153; neighbours 2 Si at 1.62 Å
O ×2 at 0.3353 0.8455 0.8099; neighbours 2 Si at 1.60 Å
O ×2 at 0.6870 0.9621 0.7334; neighbours 2 Si at 1.64 Å, 1 Fe at 2.47 Å
O ×2 at 0.3316 0.1992 0.5369; neighbours 1 Si at 1.58 Å, 1 Li at 1.89 Å, 1 Fe at 1.98 Å
O ×2 at 0.4042 0.5728 0.6461; neighbours 1 Si at 1.61 Å, 3 Li at 1.92–2.29 Å, 1 Fe at 2.30 Å
O ×2 at 0.9319 0.1920 0.6056; neighbours 1 Si at 1.60 Å, 1 Li at 1.85 Å, 2 Fe at 2.03–2.30 Å
O ×2 at 0.0357 0.9397 0.6995; neighbours 2 Si at 1.63–1.66 Å, 1 Fe at 2.46 Å
O ×2 at 0.9333 0.5569 0.6450; neighbours 1 Si at 1.62 Å, 3 Li at 1.93–2.03 Å, 1 Fe at 2.23 Å
Volume 222.2 Å³ per formula unit, formation energy -50.46 eV per formula unit

---

## Crystal structures (±0.05 eV per atom)

### Tm2MnS4
Space group I-42d (No. 122), 28 atoms in the conventional cell
Cell: a = 8.942 Å, c = 8.006 Å
Tm ×8 at 0.7500 0.2232 0.8750; neighbours 6 S at 2.64–2.75 Å
Mn ×4 at 0.5000 0.0000 0.2500; neighbours 4 S at 2.48 Å
S ×16 at 0.7553 0.4494 0.1072; neighbours 1 Mn at 2.48 Å, 3 Tm at 2.64–2.75 Å
Volume 160.1 Å³ per formula unit, formation energy -13.92 eV per formula unit

### Ca3W2N4
Space group C2/c (No. 15), 36 atoms in the conventional cell
Cell: a = 11.002 Å, b = 8.522 Å, c = 5.556 Å, β = 90.23 °
Ca ×8 at 0.6135 0.3706 0.5268; neighbours 6 N at 2.51–2.91 Å
Ca ×4 at 0.5000 0.1040 0.2500; neighbours 6 N at 2.49–2.72 Å
W ×8 at 0.3020 0.8724 0.0979; neighbours 4 N at 1.95–2.10 Å, 1 W at 2.61 Å
N ×8 at 0.6188 0.3348 0.0066; neighbours 2 W at 2.05–2.10 Å, 5 Ca at 2.51–2.91 Å
=====

Keep only the lines before this with "atom".

## Crystal structures (calculated, ±0.03 eV per atom)
Space group I-42m (No. 121), 16 atoms in the conventional cell
Same arrangement of atoms: HgTl2SnTe4, CdTl2SnTe4
Space group C2/c (No. 15), 24 atoms in the conventional cell
Space group P-1 (No. 2), 38 atoms in the conventional cell
## Crystal structures (±0.05 eV per atom)
Space group I-42d (No. 122), 28 atoms in the conventional cell
Space group C2/c (No. 15), 36 atoms in the conventional cell